**Exercise**
Write out the line further on that has "0.5209 0.7828".

**Given**
+++
Crystal structures (computed, from a machine-learned potential, ±0.05 eV/atom)

Mo2WTe4S2
Space group P-6m2 (No. 187), 9 atoms in the conventional cell
Cell: a = 3.377 Å, c = 28.997 Å
Te ×2 at 0.6667 0.3333 0.7104; neighbours 3 Mo at 2.69 Å
Te ×2 at 0.6667 0.3333 0.1618; neighbours 3 Mo at 2.69 Å
Mo ×2 at 0.3333 0.6667 0.7742; neighbours 6 Te at 2.69 Å, 6 Mo at 3.38 Å
W ×1 at 0.6667 0.3333 0.0000; neighbours 6 S at 2.46 Å
S ×2 at 0.3333 0.6667 0.0516; neighbours 3 W at 2.46 Å
Volume 286.3 Å³ per formula unit, formation energy -0.420 eV/atom

Mn5H8SO12
Space group P-1 (No. 2), 52 atoms in the conventional cell
Cell: a = 6.764 Å, b = 9.114 Å, c = 9.501 Å, α = 67.09 °, β = 83.33 °, γ = 74.16 °
Mn ×2 at 0.2339 0.8173 0.5330; neighbours 6 O at 2.07–2.39 Å
Mn ×2 at 0.1322 0.0696 0.8562; neighbours 6 O at 1.85–2.52 Å, 1 Mn at 2.78 Å
Mn ×2 at 0.3547 0.5521 0.3390; neighbours 6 O at 2.18–2.33 Å
Mn ×2 at 0.6121 0.3463 0.0796; neighbours 4 O at 1.83–1.92 Å, 1 Mn at 2.71 Å
Mn ×2 at 0.6411 0.0393 0.8807; neighbours 1 H at 1.54 Å, 5 O at 1.83–2.19 Å, 2 Mn at 2.78 Å
H ×2 at 0.6035 0.9217 0.8121; neighbours 1 Mn at 1.54 Å
H ×2 at 0.0086 0.3657 0.8045; neighbours 1 O at 0.96 Å
H ×2 at 0.1939 0.3567 0.0139
H ×2 at 0.5209 0.7828 0.3390; neighbours 1 O at 0.98 Å
H ×2 at 0.8695 0.6222 0.9237
H ×2 at 0.8155 0.2118 0.9417; neighbours 1 O at 1.01 Å
H ×2 at 0.9300 0.1810 0.2056; neighbours 1 O at 0.98 Å
H ×2 at 0.2254 0.5122 0.6382; neighbours 1 O at 0.96 Å
S ×2 at 0.2554 0.2013 0.4691; neighbours 4 O at 1.47–1.49 Å
O ×2 at 0.3583 0.1190 0.9187; neighbours 3 Mn at 1.89–1.92 Å
O ×2 at 0.9206 0.9740 0.8653; neighbours 3 Mn at 1.83–2.52 Å
O ×2 at 0.7153 0.1600 0.0197; neighbours 1 H at 1.01 Å, 3 Mn at 1.92–2.19 Å
O ×2 at 0.6226 0.2039 0.6830; neighbours 1 H at 0.98 Å, 3 Mn at 1.89–2.22 Å
O ×2 at 0.9430 0.2871 0.7981; neighbours 1 H at 0.96 Å, 2 Mn at 1.95–2.33 Å
O ×2 at 0.8118 0.2551 0.2334; neighbours 1 H at 0.98 Å, 2 Mn at 1.88–2.07 Å
O ×2 at 0.1320 0.0985 0.4491; neighbours 1 S at 1.49 Å, 2 Mn at 2.29–2.39 Å
O ×2 at 0.6713 0.4424 0.4304; neighbours 1 H at 0.96 Å, 3 Mn at 2.17–2.22 Å
O ×2 at 0.2728 0.1555 0.6353; neighbours 1 S at 1.48 Å, 1 Mn at 2.14 Å
O ×2 at 0.5375 0.8282 0.5978; neighbours 1 S at 1.47 Å, 1 Mn at 2.25 Å
O ×2 at 0.4673 0.5248 0.1244; neighbours 3 Mn at 1.83–2.18 Å
O ×2 at 0.1522 0.3766 0.3968; neighbours 1 S at 1.47 Å, 1 Mn at 2.25 Å
Volume 259.5 Å³ per formula unit, formation energy -1.385 eV/atom

CaRhO3
Space group Cmcm (No. 63), 20 atoms in the conventional cell
Cell: a = 3.085 Å, b = 9.796 Å, c = 7.236 Å
Ca ×4 at 0.5000 0.2502 0.2500; neighbours 8 O at 2.32–2.48 Å
Rh ×4 at 0.0000 0.5000 0.5000; neighbours 6 O at 1.95–2.02 Å
O ×4 at 0.0000 0.4265 0.2500; neighbours 2 Rh at 1.95 Å, 2 Ca at 2.32 Å
O ×8 at 0.0000 0.1281 0.4490; neighbours 2 Rh at 2.02 Å, 3 Ca at 2.43–2.48 Å
Volume 54.7 Å³ per formula unit, formation energy -1.859 eV/atom


Crystal structure (±0.05 eV per atom)

### CaPtSi3
Space group I4mm (No. 107), 10 atoms in the conventional cell
Cell: a = 4.197 Å, c = 9.871 Å
Ca ×2 at 0.0000 0.0000 0.0022; neighbours 12 Si at 3.12–3.31 Å, 5 Pt at 3.28–3.54 Å, 4 Ca at 4.20 Å
Si ×2 at 0.0000 0.0000 0.4038; neighbours 1 Pt at 2.37 Å, 4 Si at 2.53 Å, 4 Ca at 3.12 Å
Si ×4 at 0.5000 0.0000 0.2610; neighbours 2 Pt at 2.40 Å, 2 Si at 2.53 Å, 4 Ca at 3.17–3.31 Å
Pt ×2 at 0.5000 0.5000 0.1435; neighbours 5 Si at 2.37–2.40 Å, 5 Ca at 3.28–3.54 Å
Volume 86.9 Å³ per formula unit, formation energy -2.99 eV per formula unit
+++

**Solution**
H ×2 at 0.5209 0.7828 0.3390; neighbours 1 O at 0.98 Å